15 Jul Harper’s Reformers vandalize the census
~~~
# Relaxed crystal structures (computed, ±0.04 eV/atom)

### UO4
Space group I4/mmm (No. 139), 10 atoms in the conventional cell
Cell: a = 4.543 Å, c = 8.230 Å
U ×2 at 0.5000 0.5000 0.5000; neighbours 6 O at 1.78–2.27 Å
O ×4 at 0.5000 0.5000 0.7163; neighbours 1 U at 1.78 Å
O ×4 at 0.5000 0.0000 0.0000; neighbours 2 U at 2.27 Å
Volume 84.9 Å³ per formula unit, formation energy -1.987 eV/atom
Same arrangement of atoms: PbF4, SnF4

### UO3
Space group P2_1 (No. 4), 40 atoms in the conventional cell
Cell: a = 4.076 Å, b = 14.147 Å, c = 10.517 Å, β = 93.91 °
U ×2 at 0.4319 0.4999 0.6941; neighbours 6 O at 1.95–2.13 Å
U ×2 at 0.2013 0.2305 0.8060; neighbours 8 O at 1.77–3.08 Å
U ×2 at 0.0025 0.4788 0.0048; neighbours 8 O at 1.82–3.01 Å
U ×2 at 0.0769 0.2254 0.3136; neighbours 8 O at 1.76–3.02 Å
U ×2 at 0.4336 0.9598 0.6937; neighbours 6 O at 1.92–2.14 Å
O ×2 at 0.5751 0.1421 0.3240; neighbours 3 U at 2.02–2.37 Å
O ×2 at 0.4764 0.4809 0.5010; neighbours 2 U at 2.07–2.13 Å
O ×2 at 0.9528 0.7293 0.8551; neighbours 1 U at 1.77 Å
O ×2 at 0.1619 0.7300 0.2969; neighbours 2 U at 1.77–2.88 Å
O ×2 at 0.5305 0.0105 0.1081; neighbours 3 U at 2.08–2.45 Å
O ×2 at 0.8836 0.7230 0.5184; neighbours 1 U at 1.76 Å
O ×2 at 0.3771 0.0933 0.7131; neighbours 2 U at 1.92–2.31 Å
O ×2 at 0.9974 0.3632 0.9290; neighbours 2 U at 1.82–2.46 Å
O ×2 at 0.6364 0.8644 0.2868; neighbours 2 U at 1.95–2.25 Å
O ×2 at 0.9400 0.9344 0.7429; neighbours 4 U at 2.12–3.02 Å
O ×2 at 0.5300 0.4485 0.1049; neighbours 3 U at 2.12–2.37 Å
O ×2 at 0.4692 0.7302 0.0757; neighbours 2 U at 1.77–3.08 Å
O ×2 at 0.4249 0.8212 0.6711; neighbours 3 U at 1.98–2.47 Å
O ×2 at 0.9374 0.5342 0.7279; neighbours 4 U at 2.12–3.01 Å
O ×2 at 0.0040 0.5965 0.0745; neighbours 2 U at 1.82–2.45 Å
Volume 60.5 Å³ per formula unit, formation energy -3.152 eV/atom

### U4O7
Space group C2/c (No. 15), 44 atoms in the conventional cell
Cell: a = 12.174 Å, b = 5.486 Å, c = 10.889 Å, β = 116.64 °
U ×8 at 0.8713 0.0169 0.8158; neighbours 7 O at 2.34–2.38 Å
U ×8 at 0.8719 0.4913 0.5564; neighbours 7 O at 2.28–2.42 Å
O ×8 at 0.7614 0.7552 0.6315; neighbours 4 U at 2.34–2.40 Å
O ×8 at 0.7476 0.2554 0.6230; neighbours 4 U at 2.28–2.36 Å
O ×8 at 0.9973 0.2492 0.0106; neighbours 4 U at 2.30–2.42 Å
O ×4 at 0.0000 0.2541 0.7500; neighbours 4 U at 2.37 Å
Volume 162.5 Å³ per formula unit, formation energy -3.527 eV/atom

# Relaxed crystal structure (±4 kJ/mol per atom)

### UO3
Space group I4_1/amd (No. 141), 64 atoms in the conventional cell, origin choice 2
Cell: a = 6.901 Å, c = 19.917 Å
U ×8 at 0.2500 0.2500 0.2500
U ×8 at 0.0000 0.7500 0.9380
O ×16 at 0.2588 0.7500 0.3161
O ×16 at 0.7979 0.2500 0.1578
O ×16 at 0.6962 0.2500 0.0145
Volume 59.3 Å³ per formula unit, formation energy -1236 kJ/mol


Relaxed crystal structures (computed, machine-learned potential, ±0.05 eV per atom)

### Rb2ZnBr4
Space group P2_1/c (No. 14), 28 atoms in the conventional cell
Cell: a = 7.470 Å, b = 9.517 Å, c = 15.033 Å, β = 117.67 °
Rb ×4 at 0.6299 0.3818 0.8958; neighbours 8 Br at 3.41–4.04 Å
Rb ×4 at 0.0411 0.9907 0.8231; neighbours 9 Br at 3.39–4.36 Å
Zn ×4 at 0.3293 0.2766 0.5781; neighbours 4 Br at 2.38–2.41 Å
Br ×4 at 0.3112 0.9738 0.0771; neighbours 1 Zn at 2.38 Å, 4 Rb at 3.39–4.36 Å
Br ×4 at 0.1154 0.3324 0.9186; neighbours 1 Zn at 2.41 Å, 5 Rb at 3.49–4.04 Å
Br ×4 at 0.6664 0.3109 0.1315; neighbours 1 Zn at 2.41 Å, 4 Rb at 3.48–3.57 Å
Br ×4 at 0.2318 0.1910 0.6999; neighbours 1 Zn at 2.41 Å, 4 Rb at 3.40–3.63 Å
~~~
(end of the data)
In an interview with CBC Radio’s Jim Brown, Ivan Fellegi, who served as Canada’s Chief Statistician from 1985 to 2008, set forth five ill-effects of the Harper Government’s surprise decision to make a crucial part of the 2011 census voluntary.
The results will be biased because aboriginals, new immigrants, the poor, those with low educational attainment, and the very well off are less likely to respond. This will deprive Canada of important information about social trends such as income polarization. It will eliminate our best source of information about aboriginal Canadians, immigrants, and minority language groups.
- Municipalities and provinces will lose their main source of planning information for transportation systems, housing, and other local issues.
- The introduction of such a major change will disrupt any comparison from previous censuses, since it will be impossible to know whether a trend is real or simply an artifact of the switch to voluntary reporting.
- The change will deprive private polsters and researchers of the baseline data they use to check the validity of their samples, and adjust them to ensure they accurately reflect the Canadian population.
- The change means we will spend upwards of $100 million to gather unusable data.
Derek Cook, research and social planner for the city of Calgary, adds a sixth: In previous census years, the long form was sent to carefully selected households in each community, producing invaluable planning information at the neighbourhood level. Making the long form voluntary will render this neighborhood data unusable. Says Cook:
Unrelated to the piece above, simulation data:
'''
Crystal structures (computed, ±0.05 eV/atom)

### BeSiN2
Space group Pna2_1 (No. 33), 16 atoms in the conventional cell
Cell: a = 4.959 Å, b = 5.729 Å, c = 4.660 Å
Be ×4 at 0.0831 0.6252 0.9997; neighbours 4 N at 1.76–1.78 Å
Si ×4 at 0.0853 0.1250 0.9993; neighbours 4 N at 1.73 Å
N ×4 at 0.5844 0.8720 0.3791; neighbours 2 Si at 1.73 Å, 2 Be at 1.76 Å
N ×4 at 0.0790 0.1222 0.3739; neighbours 2 Si at 1.74 Å, 2 Be at 1.76–1.78 Å
Volume 33.1 Å³ per formula unit, formation energy -1.404 eV/atom

### UCl2O15
Space group P1 (No. 1), 72 atoms in the conventional cell
Cell: a = 4.689 Å, b = 15.239 Å, c = 15.756 Å, α = 88.77 °, β = 89.45 °, γ = 81.98 °
U: neighbours 7 to 8 O at 1.75–3.21 Å, 1 to 2 Cl at 3.49–3.68 Å
Cl: neighbours 4 O at 1.40–1.66 Å, 0 to 2 U at 3.49–3.68 Å
O: neighbours 0 to 2 U at 1.75–3.21 Å, 0 to 1 O at 1.20–1.42 Å, 0 to 1 Cl at 1.40–1.66 Å
Volume 278.6 Å³ per formula unit, formation energy -0.496 eV/atom

### Ba2CuP2O9
Space group C2/c (No. 15), 56 atoms in the conventional cell
Cell: a = 15.939 Å, b = 5.100 Å, c = 12.311 Å, β = 124.21 °
Ba ×8 at 0.8924 0.7480 0.3188; neighbours 10 O at 2.64–3.01 Å
Cu ×4 at 0.2500 0.2500 0.5000; neighbours 4 O at 1.93 Å
P ×8 at 0.1496 0.7537 0.5294; neighbours 4 O at 1.52–1.55 Å
O ×8 at 0.2207 0.9957 0.5916; neighbours 1 P at 1.55 Å, 1 Cu at 1.94 Å, 2 Ba at 2.87–2.90 Å
O ×8 at 0.2177 0.5061 0.5871; neighbours 1 P at 1.55 Å, 1 Cu at 1.93 Å, 2 Ba at 2.90–2.92 Å
O ×8 at 0.0787 0.7524 0.5764; neighbours 1 P at 1.53 Å, 3 Ba at 2.78–2.88 Å
O ×8 at 0.0881 0.7632 0.3805; neighbours 1 P at 1.52 Å, 2 Ba at 2.64–2.77 Å
O ×4 at 0.0000 0.6330 0.7500; neighbours 2 Ba at 3.01 Å
Volume 206.9 Å³ per formula unit, formation energy -2.433 eV/atom

### KBaCeWO6
Space group Pnnn (No. 48), 40 atoms in the conventional cell, origin choice 2
Cell: a = 8.465 Å, b = 8.478 Å, c = 8.510 Å
K ×2 at 0.7500 0.2500 0.2500; neighbours 12 O at 2.86–3.14 Å
K ×2 at 0.2500 0.2500 0.7500; neighbours 12 O at 2.83–3.16 Å
Ba ×2 at 0.2500 0.7500 0.2500; neighbours 12 O at 2.86–3.19 Å
Ba ×2 at 0.7500 0.7500 0.7500; neighbours 12 O at 2.89–3.16 Å
Ce ×4 at 0.5000 0.5000 0.5000; neighbours 6 O at 2.33 Å
W ×4 at 0.0000 0.0000 0.0000; neighbours 6 O at 1.92 Å
O ×8 at 0.7747 0.9747 0.0049; neighbours 1 W at 1.92 Å, 1 Ce at 2.34 Å, 2 K at 2.83–3.14 Å, 2 Ba at 2.89–3.19 Å
O ×8 at 0.0252 0.7748 0.0004; neighbours 1 W at 1.92 Å, 1 Ce at 2.34 Å, 2 Ba at 2.86–3.16 Å, 2 K at 2.86–3.16 Å
O ×8 at 0.9827 0.9989 0.7736; neighbours 1 W at 1.93 Å, 1 Ce at 2.33 Å, 2 Ba at 2.89 Å, 2 K at 3.10 Å
Volume 152.7 Å³ per formula unit, formation energy -2.917 eV/atom
'''
Back to the piece.
If we don’t have that data at the neighbourhood level, we’re crippled…. How do we assess the need for affordable housing if we have no reliable low-income data to base our affordable housing plans on?
The Harper government responds to these problems with specious arguments. Industry Minister Tony Clement says some people found questions about the number of bedrooms in a household or the length or travel to work intrusive, but provides no data. Canada’s Privacy Commissioner says the 2006 census produced a total of two complaints to that office, and an investigation determined that the long form did not offend the country’s stringent privacy laws.
The government says an increase in the number of households receiving the long forms will compensate for its voluntary nature, thus betraying its ignorance of the science underlying statistical sampling. Increasing the size of an unrepresentative sample does not correct its failure to reflect the population being sampled. Randomness is paramount. Voluntary samples, no matter how big, are not random.
The surprise change is a move right out of the US Republican Party playbook: If you don’t count poor people, poor people won’t count. The same holds for minorities.
Mark this as one of those revealing episodes in Stephen Harper’s minority tenure when the carefully tended curtain slips and we catch a fleeting glimpse of the Oz-dwelling figure at the controls. Like the mean-spirited mini-budget tabled and then abandoned in the fall of 2008 under threat of an opposition coalition, it’s a hint of how the Reformers will change Canada if we’re ever incautious enough to give them a majority.